
52  2016-09-16 by RBuddCumia


If Gavin is making a movie making fun of Opie that would be pretty funny. Especially if he doesn't tell Ant but edits it to make it look like Ant is in on it.

Didn't Ant tweet pictures of a film crew in his house awhile ago?

Yeah, and apparently whatever they were filming is the reason Gavin looks like this.

Gay porn?

He's updated his look in the hope that Milo will fuck him and they can be the alt right's first power couple. But he ended up looking like the Fallout Vaultboy mascot after three decades of opium, sodomy and cheap wine.


How fucking great would that be?

He wasn't lying about not having a chin. It's amazing what a beard can do...

"Beard" in multiple senses of the word.

Yeah we get it, every man but you is secretly a faggot. Good work. We're so proud of your masculinity.


So is this a Proud Boy's final form?

Creepy middle aged chinless gay man who wears a suit but doesn't have a proper job. Yes.

Its on Crowders TYT parody.

And though his TYT parody is good, no I don't think that closet fag is funny.

Don't link it then, cock face https://www.youtube.com/watch?v=o6EEEmHbVyE

Ohhhh! Fucking /u/anarchorenegade was letting me think it was the actually TYT. Im not AS upset now.

Who do you think would win in a debate: Gavin or Cenk Uygur?

Cenk is too emotional



Nigga just got a mouth and neck.

So Gavin's new movie is an Opie biopic?

It's about how both of there lives would've been so different if Opie had just excepted the job offer to be a male model.


Ahh, you got me Chippah!

Its strange that, as untalented as Opie is, these assholes would have nothing if it weren't for him. This includes Jim Norton too. I know he had a little fame but there is no way he could have lived off of being a stand up comedian. Or, if he did, he would still be in that roach infested apartment.

It's, it's a short.

Dude please tell me that is a fucking photoshop and he is not on the fucking faggot young turks show.

It's not

Alex Jones? The Young Turks? Money must be getting tight. Something is up.

You get things.

I cannot take credit... Things get me.

That nigga ain't got no chin!

How is compound media not bleeding money at this point?

-- a table of results --
# Reaction energies between solids at 0 K (computed)

3 ZnCl2 + 2 YI3 → 3 ZnI2 + 2 YCl3   -1.70 ± 0.12 eV
3 Na2Se + 2 YBr3 → 6 NaBr + Y2Se3   -4.36 ± 0.5 eV
6 CsBr + Al2O3 → 3 Cs2O + 2 AlBr3   21.48 ± 0.3 eV
4 LiF + ZrS2 → 2 Li2S + ZrF4   1.77 ± 0.3 eV

---

K2Se + Rb2O → K2O + Rb2Se
Formation energies (eV): K2Se -3.84; Rb2O -3.36; K2O -3.63; Rb2Se -3.75.
ΔE = 1×(-3.63) + 1×(-3.75) − 1×(-3.84) − 1×(-3.36) = -0.18 ± 0.18 eV

3 SrCl2 + 2 ScBr3 → 3 SrBr2 + 2 ScCl3
Formation energies (eV): SrCl2 -8.679; ScBr3 -7.370; SrBr2 -7.359; ScCl3 -9.856.
ΔE = 3×(-7.359) + 2×(-9.856) − 3×(-8.679) − 2×(-7.370) ≈ -1.01 ± 0.12 eV

Cs2O + CaI2 → 2 CsI + CaO
Formation energies (eV): Cs2O -3.516; CaI2 -5.569; CsI -3.609; CaO -6.584.
ΔE = 2×(-3.609) + 1×(-6.584) − 1×(-3.516) − 1×(-5.569) ≈ -4.72 ± 0.1 eV

---

3 Na2O + 2 LaCl3 → 6 NaCl + La2O3
Formation energies (kJ/mol): Na2O -414; LaCl3 -1076; NaCl -413; La2O3 -1792.
ΔE = 6×(-413) + 1×(-1792) − 3×(-414) − 2×(-1076) = -876 ± 30 kJ/mol

Rb2Te + CaI2 → 2 RbI + CaTe
Formation energies (kJ/mol): Rb2Te -339.5; CaI2 -537.3; RbI -333.5; CaTe -365.5.
ΔE = 2×(-333.5) + 1×(-365.5) − 1×(-339.5) − 1×(-537.3) ≈ -156 ± 17 kJ/mol

NaBr + RbF → NaF + RbBr
Formation energies (kJ/mol): NaBr -355; RbF -558; NaF -576; RbBr -389.
ΔE = 1×(-576) + 1×(-389) − 1×(-355) − 1×(-558) = -52 ± 3 kJ/mol

2 Nd2Se3 + 3 HfCl4 → 4 NdCl3 + 3 HfSe2
Formation energies (kJ/mol): Nd2Se3 -1063.9; HfCl4 -1003.1; NdCl3 -1037.6; HfSe2 -444.5.
ΔE = 4×(-1037.6) + 3×(-444.5) − 2×(-1063.9) − 3×(-1003.1) ≈ -347 ± 70 kJ/mol

2 Cs2Te + ZrI4 → 4 CsI + ZrTe2
Formation energies (kJ/mol): Cs2Te -354.6; ZrI4 -498.3; CsI -348.2; ZrTe2 -297.1.
ΔE = 4×(-348.2) + 1×(-297.1) − 2×(-354.6) − 1×(-498.3) ≈ -482 ± 30 kJ/mol

3 MgO + Al2S3 → 3 MgS + Al2O3
Formation energies (kJ/mol): MgO -604; Al2S3 -638; MgS -337; Al2O3 -1685.
ΔE = 3×(-337) + 1×(-1685) − 3×(-604) − 1×(-638) = -246 ± 20 kJ/mol

Ag2O + BeCl2 → 2 AgCl + BeO
Formation energies (kJ/mol): Ag2O -34.8; BeCl2 -500.8; AgCl -127.5; BeO -610.8.
ΔE = 2×(-127.5) + 1×(-610.8) − 1×(-34.8) − 1×(-500.8) ≈ -330 ± 10 kJ/mol

3 CdCl2 + Nd2O3 → 3 CdO + 2 NdCl3
Formation energies (kJ/mol): CdCl2 -394.3; Nd2O3 -1806.6; CdO -256.8; NdCl3 -1037.6.
ΔE = 3×(-256.8) + 2×(-1037.6) − 3×(-394.3) − 1×(-1806.6) ≈ 144 ± 20 kJ/mol

---

3 MgCl2 + 2 LuI3 ⟶ 3 MgI2 + 2 LuCl3   37 ± 12 kJ/mol
Al2Te3 + 2 ScF3 ⟶ 2 AlF3 + Sc2Te3   -143 ± 40 kJ/mol
3 Li2S + 2 ScCl3 ⟶ 6 LiCl + Sc2S3   -285 ± 40 kJ/mol
2 Ga2O3 + 3 HfTe2 ⟶ 2 Ga2Te3 + 3 HfO2   -704 ± 60 kJ/mol
3 CaCl2 + Lu2S3 ⟶ 3 CaS + 2 LuCl3   198 ± 30 kJ/mol
3 BeCl2 + Lu2O3 ⟶ 3 BeO + 2 LuCl3   -319 ± 20 kJ/mol
Rb2Se + CdBr2 ⟶ 2 RbBr + CdSe   -256 ± 17 kJ/mol
K2Se + SrTe ⟶ K2Te + SrSe   -42 ± 14 kJ/mol

---

Gd2Se3 + 2 LuBr3 -> 2 GdBr3 + Lu2Se3
Formation energies (eV): Gd2Se3 -10.8233; LuBr3 -7.9620; GdBr3 -8.4022; Lu2Se3 -10.5977.
ΔE = 2×(-8.4022) + 1×(-10.5977) − 1×(-10.8233) − 2×(-7.9620) ≈ -0.65 ± 0.4 eV

4 LaBr3 + Zr3N4 -> 4 LaN + 3 ZrBr4
Formation energies (eV): LaBr3 -9.17; Zr3N4 -11.78; LaN -2.82; ZrBr4 -7.22.
ΔE = 4×(-2.82) + 3×(-7.22) − 4×(-9.17) − 1×(-11.78) = 15.52 ± 0.8 eV

YI3 + NdN -> YN + NdI3
Formation energies (eV): YI3 -6.54; NdN -3.16; YN -3.85; NdI3 -6.16.
ΔE = 1×(-3.85) + 1×(-6.16) − 1×(-6.54) − 1×(-3.16) = -0.31 ± 0.2 eV

ScI3 + LuCl3 -> ScCl3 + LuI3
Formation energies (eV): ScI3 -5.20; LuCl3 -9.88; ScCl3 -9.86; LuI3 -5.78.
ΔE = 1×(-9.86) + 1×(-5.78) − 1×(-5.20) − 1×(-9.88) = -0.56 ± 0.06 eV

---

3 BeTe + 2 YF3 -> 3 BeF2 + Y2Te3
Back to the article.

Why would Gavin shave? Holy shit.

It's for his web series. He dyed it back brown and made fun of his Beaker chin already.

Its like that Hitchcock movie where he makes the new piece of ass wear all his dead wife's clothes.

This guy NEEDS a beard.

hey its Gavin McChins

How can he breathe or swallow with that double chin?

Makes Norton look like Leno

Someone should faceswap Jim and beardless Gavin and see if they produce a chin between them.

What movie was he in? A male reboot of Single White Female starring him and Milo.


He looks like a Nick Offerman reject without a mustache

Gavin's zero chin creeps me the fuck out.


"Who IS THIS MAN??!!"

Naw, with glasses he's Drew Carey.

Jack McBrayer is aging horribly.


Gavin's transformation into Milo: https://www.youtube.com/watch?v=2prXGm3rbSk

I fucking hate that evangelical fuck tard, but I support him if hes gonna harass opie. I hope he crys about it on air. Hopefully on jims last day and jim snaps and sissy slaps the shit out of opie....... I can dream can't I?



He needs the beard, he looks like a dweeb without one. Can't have that be the face of the Proud Boyz™

Opie has a better rack.

Fuck whoever is watching the Young "The Armenian Genocide didnt happen and the Jews on the show hate Israel" Turks


you ain't cbanks so eat a dick why dont ya?


It's for his web series. He dyed it back brown and made fun of his Beaker chin already.